## Crystal structures (computed, ±3 kJ/mol per atom)

Mn5Cr3O16
Space group P1 (No. 1), 48 atoms in the conventional cell
Cell: a = 5.674 Å, b = 5.690 Å, c = 18.835 Å, α = 98.21 °, β = 90.42 °, γ = 119.66 °
Mn ×1 at 0.3827 0.2321 0.6248; neighbours 6 O at 1.89 Å, 2 Mn at 2.82 Å
Mn ×1 at 0.1216 0.7480 0.8752; neighbours 6 O at 1.90 Å
Mn ×1 at 0.4972 0.9947 0.9999; neighbours 6 O at 1.89–1.92 Å
Mn ×1 at 0.7454 0.4976 0.7505; neighbours 6 O at 1.89–1.93 Å, 1 Mn at 2.82 Å
Mn ×1 at 0.6211 0.7468 0.8750; neighbours 6 O at 1.90 Å
Mn ×1 at 0.0168 0.0132 0.4998; neighbours 6 O at 1.88–1.93 Å, 1 Mn at 2.82 Å
Mn ×1 at 0.1335 0.7700 0.3739; neighbours 6 O at 1.90–1.92 Å
Mn ×1 at 0.3680 0.2493 0.1235; neighbours 6 O at 1.89–1.91 Å
Mn ×1 at 0.6269 0.7601 0.3762; neighbours 6 O at 1.89–1.91 Å
Mn ×1 at 0.8647 0.2391 0.1256; neighbours 6 O at 1.90–1.92 Å
Cr ×1 at 0.6222 0.2477 0.8755; neighbours 6 O at 1.91 Å
Cr ×1 at 0.9059 0.2604 0.6334; neighbours 6 O at 1.81–2.01 Å
Cr ×1 at 0.8588 0.7288 0.6170; neighbours 6 O at 1.81–2.00 Å
Cr ×1 at 0.1099 0.2617 0.3747; neighbours 6 O at 1.84–1.97 Å
Cr ×1 at 0.2683 0.5045 0.2498; neighbours 6 O at 1.84–1.96 Å
Cr ×1 at 0.3506 0.7479 0.1253; neighbours 6 O at 1.85–1.96 Å
O ×1 at 0.3255 0.0996 0.9340; neighbours 2 Mn at 1.90 Å, 1 Cr at 1.91 Å
O ×1 at 0.7701 0.0970 0.9349; neighbours 2 Mn at 1.89–1.91 Å, 1 Cr at 1.91 Å
O ×1 at 0.8065 0.6151 0.9272; neighbours 2 Mn at 1.90 Å, 1 Cr at 1.91 Å
O ×1 at 0.4723 0.3961 0.8156; neighbours 2 Mn at 1.89 Å, 1 Cr at 1.92 Å
O ×1 at 0.9198 0.3962 0.8169; neighbours 2 Mn at 1.90 Å, 1 Cr at 1.91 Å
O ×1 at 0.9144 0.8377 0.8158; neighbours 3 Mn at 1.90 Å
O ×1 at 0.3274 0.6566 0.9343; neighbours 3 Mn at 1.90 Å
O ×1 at 0.5899 0.1562 0.6876; neighbours 2 Mn at 1.89 Å, 1 Cr at 1.94 Å
O ×1 at 0.2816 0.1204 0.4325; neighbours 2 Mn at 1.89 Å, 1 Cr at 1.95 Å
O ×1 at 0.0257 0.5997 0.6850; neighbours 2 Cr at 1.81–2.00 Å, 1 Mn at 1.93 Å
O ×1 at 0.4365 0.8799 0.8231; neighbours 2 Mn at 1.90 Å, 1 Cr at 1.92 Å
O ×1 at 0.6995 0.3706 0.5733; neighbours 2 Cr at 1.83–1.99 Å, 1 Mn at 1.91 Å
O ×1 at 0.0665 0.1019 0.6766; neighbours 2 Cr at 1.82–1.99 Å, 1 Mn at 1.91 Å
O ×1 at 0.1892 0.3406 0.5678; neighbours 2 Mn at 1.89 Å, 1 Cr at 1.94 Å
O ×1 at 0.4251 0.4076 0.3175; neighbours 2 Cr at 1.84–1.97 Å, 1 Mn at 1.91 Å
O ×1 at 0.1761 0.8899 0.5624; neighbours 2 Mn at 1.88–1.90 Å, 1 Cr at 1.95 Å
O ×1 at 0.5726 0.5870 0.6815; neighbours 2 Mn at 1.89 Å, 1 Cr at 1.94 Å
O ×1 at 0.8331 0.1152 0.4345; neighbours 1 Cr at 1.85 Å, 2 Mn at 1.91–1.93 Å
O ×1 at 0.8407 0.6749 0.4342; neighbours 3 Mn at 1.90 Å
O ×1 at 0.9369 0.8920 0.3224; neighbours 2 Mn at 1.90 Å, 1 Cr at 1.93 Å
O ×1 at 0.9817 0.4138 0.3158; neighbours 2 Cr at 1.84–1.96 Å, 1 Mn at 1.92 Å
O ×1 at 0.3124 0.6353 0.4273; neighbours 2 Mn at 1.89 Å, 1 Cr at 1.95 Å
O ×1 at 0.5496 0.1179 0.1773; neighbours 2 Mn at 1.90 Å, 1 Cr at 1.93 Å
O ×1 at 0.7382 0.9002 0.5656; neighbours 2 Cr at 1.81–2.01 Å, 1 Mn at 1.92 Å
O ×1 at 0.6632 0.3328 0.0649; neighbours 3 Mn at 1.90–1.91 Å
O ×1 at 0.4279 0.8527 0.3159; neighbours 2 Mn at 1.89 Å, 1 Cr at 1.95 Å
O ×1 at 0.0711 0.5962 0.1837; neighbours 2 Cr at 1.85–1.95 Å, 1 Mn at 1.92 Å
O ×1 at 0.0801 0.1567 0.1838; neighbours 2 Mn at 1.89 Å, 1 Cr at 1.95 Å
O ×1 at 0.1756 0.3745 0.0725; neighbours 2 Mn at 1.89 Å, 1 Cr at 1.94 Å
O ×1 at 0.5204 0.6008 0.1827; neighbours 2 Cr at 1.84–1.96 Å, 1 Mn at 1.91 Å
O ×1 at 0.2170 0.8951 0.0654; neighbours 1 Cr at 1.85 Å, 2 Mn at 1.91–1.92 Å

Repeat everything further up word for word.

## Crystal structures (computed, ±3 kJ/mol per atom)

Mn5Cr3O16
Space group P1 (No. 1), 48 atoms in the conventional cell
Cell: a = 5.674 Å, b = 5.690 Å, c = 18.835 Å, α = 98.21 °, β = 90.42 °, γ = 119.66 °
Mn ×1 at 0.3827 0.2321 0.6248; neighbours 6 O at 1.89 Å, 2 Mn at 2.82 Å
Mn ×1 at 0.1216 0.7480 0.8752; neighbours 6 O at 1.90 Å
Mn ×1 at 0.4972 0.9947 0.9999; neighbours 6 O at 1.89–1.92 Å
Mn ×1 at 0.7454 0.4976 0.7505; neighbours 6 O at 1.89–1.93 Å, 1 Mn at 2.82 Å
Mn ×1 at 0.6211 0.7468 0.8750; neighbours 6 O at 1.90 Å
Mn ×1 at 0.0168 0.0132 0.4998; neighbours 6 O at 1.88–1.93 Å, 1 Mn at 2.82 Å
Mn ×1 at 0.1335 0.7700 0.3739; neighbours 6 O at 1.90–1.92 Å
Mn ×1 at 0.3680 0.2493 0.1235; neighbours 6 O at 1.89–1.91 Å
Mn ×1 at 0.6269 0.7601 0.3762; neighbours 6 O at 1.89–1.91 Å
Mn ×1 at 0.8647 0.2391 0.1256; neighbours 6 O at 1.90–1.92 Å
Cr ×1 at 0.6222 0.2477 0.8755; neighbours 6 O at 1.91 Å
Cr ×1 at 0.9059 0.2604 0.6334; neighbours 6 O at 1.81–2.01 Å
Cr ×1 at 0.8588 0.7288 0.6170; neighbours 6 O at 1.81–2.00 Å
Cr ×1 at 0.1099 0.2617 0.3747; neighbours 6 O at 1.84–1.97 Å
Cr ×1 at 0.2683 0.5045 0.2498; neighbours 6 O at 1.84–1.96 Å
Cr ×1 at 0.3506 0.7479 0.1253; neighbours 6 O at 1.85–1.96 Å
O ×1 at 0.3255 0.0996 0.9340; neighbours 2 Mn at 1.90 Å, 1 Cr at 1.91 Å
O ×1 at 0.7701 0.0970 0.9349; neighbours 2 Mn at 1.89–1.91 Å, 1 Cr at 1.91 Å
O ×1 at 0.8065 0.6151 0.9272; neighbours 2 Mn at 1.90 Å, 1 Cr at 1.91 Å
O ×1 at 0.4723 0.3961 0.8156; neighbours 2 Mn at 1.89 Å, 1 Cr at 1.92 Å
O ×1 at 0.9198 0.3962 0.8169; neighbours 2 Mn at 1.90 Å, 1 Cr at 1.91 Å
O ×1 at 0.9144 0.8377 0.8158; neighbours 3 Mn at 1.90 Å
O ×1 at 0.3274 0.6566 0.9343; neighbours 3 Mn at 1.90 Å
O ×1 at 0.5899 0.1562 0.6876; neighbours 2 Mn at 1.89 Å, 1 Cr at 1.94 Å
O ×1 at 0.2816 0.1204 0.4325; neighbours 2 Mn at 1.89 Å, 1 Cr at 1.95 Å
O ×1 at 0.0257 0.5997 0.6850; neighbours 2 Cr at 1.81–2.00 Å, 1 Mn at 1.93 Å
O ×1 at 0.4365 0.8799 0.8231; neighbours 2 Mn at 1.90 Å, 1 Cr at 1.92 Å
O ×1 at 0.6995 0.3706 0.5733; neighbours 2 Cr at 1.83–1.99 Å, 1 Mn at 1.91 Å
O ×1 at 0.0665 0.1019 0.6766; neighbours 2 Cr at 1.82–1.99 Å, 1 Mn at 1.91 Å
O ×1 at 0.1892 0.3406 0.5678; neighbours 2 Mn at 1.89 Å, 1 Cr at 1.94 Å
O ×1 at 0.4251 0.4076 0.3175; neighbours 2 Cr at 1.84–1.97 Å, 1 Mn at 1.91 Å
O ×1 at 0.1761 0.8899 0.5624; neighbours 2 Mn at 1.88–1.90 Å, 1 Cr at 1.95 Å
O ×1 at 0.5726 0.5870 0.6815; neighbours 2 Mn at 1.89 Å, 1 Cr at 1.94 Å
O ×1 at 0.8331 0.1152 0.4345; neighbours 1 Cr at 1.85 Å, 2 Mn at 1.91–1.93 Å
O ×1 at 0.8407 0.6749 0.4342; neighbours 3 Mn at 1.90 Å
O ×1 at 0.9369 0.8920 0.3224; neighbours 2 Mn at 1.90 Å, 1 Cr at 1.93 Å
O ×1 at 0.9817 0.4138 0.3158; neighbours 2 Cr at 1.84–1.96 Å, 1 Mn at 1.92 Å
O ×1 at 0.3124 0.6353 0.4273; neighbours 2 Mn at 1.89 Å, 1 Cr at 1.95 Å
O ×1 at 0.5496 0.1179 0.1773; neighbours 2 Mn at 1.90 Å, 1 Cr at 1.93 Å
O ×1 at 0.7382 0.9002 0.5656; neighbours 2 Cr at 1.81–2.01 Å, 1 Mn at 1.92 Å
O ×1 at 0.6632 0.3328 0.0649; neighbours 3 Mn at 1.90–1.91 Å
O ×1 at 0.4279 0.8527 0.3159; neighbours 2 Mn at 1.89 Å, 1 Cr at 1.95 Å
O ×1 at 0.0711 0.5962 0.1837; neighbours 2 Cr at 1.85–1.95 Å, 1 Mn at 1.92 Å
O ×1 at 0.0801 0.1567 0.1838; neighbours 2 Mn at 1.89 Å, 1 Cr at 1.95 Å
O ×1 at 0.1756 0.3745 0.0725; neighbours 2 Mn at 1.89 Å, 1 Cr at 1.94 Å
O ×1 at 0.5204 0.6008 0.1827; neighbours 2 Cr at 1.84–1.96 Å, 1 Mn at 1.91 Å
O ×1 at 0.2170 0.8951 0.0654; neighbours 1 Cr at 1.85 Å, 2 Mn at 1.91–1.92 Å